Holiday Survival Tips for Families Affected by Alzheimer’s Disease or Dementia
For any family, the holidays can bring a mix of joy, gratitude, and a healthy dose of yuletide stress. Planning family get-togethers, shopping for gifts, and traveling can be a burden on any family—especially for a family coping with Alzheimer’s disease or dementia. For these families, the holidays can be bittersweet. Festivities can agitate, confuse, or over stimulate persons with cognitive disorders or memory impairment. Meanwhile, caregivers can feel anxious, frustrated, or lonely—leading to stress or depression. Below are a few helpful tips for families coping with Alzheimer’s during the holiday season:
Tip 1: Plan Ahead
Individuals who experience the most difficulty with the holiday season are those who have given little thought to the challenges they will encounter. Caregivers should consider ahead of time what may be expected of them, both socially and emotionally.

Tip 2: Take Care of Yourself
Remember, the holidays are opportunities to share time with people you love. Try to make these celebrations easy on yourself and the person with a cognitive disorder so that you may concentrate on enjoying your time together. Keep family and friends in the loop and do your best to maintain a positive mental attitude among the group.
Tip 3: Prepare the Person with Dementia for the Family Gathering
Preparing your loved one for the upcoming holiday events can allow both of you to enjoy the warmth of the season. It can be helpful to mention and show photos of family members and friends who will be visiting before they arrive.
Tip 4: Prepare Family Members and Friends
Preparing families and friends with an honest appraisal of the person’s condition can help avoid uncomfortable or harmful situations. Familiarize family members and friends with your loved one’s behaviors and condition changes.
Tip 5: Involve Everyone when Selecting Activities
Involve everyone in holiday activities including the individual with dementia. Consider taking walks, icing cookies, telling stories, doing chores, making a memory book or family tree, or keeping a journal. To encourage conversation, place magazines, scrapbooks, or photo albums in reach; play music to prompt dancing or other kinds of exercise.
Tip 6: Communicate with Success
Alzheimer’s disease can diminish a person’s ability to communicate. Do your best to remain calm and supportive if the person has trouble communicating. Speak slowly with a relaxed tone and avoid criticism. For example, when someone forgets a recent conversation, avoid saying, “Don’t you remember?” Be patient, flexible, and do not argue with the individual with Alzheimer’s.
Tip 7: Practice Smart Gift Giving
Encourage family and friends to give useful, practical gifts for the person such as an identification bracelet. Other gifts may include comfortable, easy-to-remove clothing, audiotapes of favorite music, videos, and photo albums. Advise others not to give gifts such as dangerous tools or instruments, utensils, challenging board games, complicated electronic equipment, or pets.
Tip 8: Maintain A Safe Environment in the Home
Persons with dementia may experience changes in judgment. This behavior may lead to confusion, frustration, or wandering. To reduce the risk of injury and situations that could be confusing to someone with dementia, consider assigning a “buddy” to watch out for the person to ensure their comfort and limiting access to places where injuries occur, such as a kitchen or stairwell. Be sure to keep emergency phone numbers and a list of medications handy.
Tip 9: Travel Wisely
If traveling with an individual who suffers from a cognitive disorder is mandatory, ensure a positive traveling experience by using familiar modes of transportation and avoid peak travel times. Keep plans simple and maintain daily routines as much as possible, while allowing extra time to avoid the stress of rushing. Arrange for services, such as wheelchairs, ahead of time.
Tip 10: Reliable sources of support
Families can call the Alzheimer’s Association at 727-578-2558 or the 24-hour Helpline at 1-800-772-8672 to answer questions about warning signs and to assist persons with dementia and caregivers. The Helpline is open all Christmas day and New Year day, as well as year round.
Learn more about spending your holidays with a loved one with dementia or Alzheimer’s disease by exploring the Alzheimer’s Association’s full, detailed list of tips here. To learn more about Parc Provence, the St. Louis region’s leaders in dementia and Alzheimer’s disease care, or schedule a tour, contact us today at (314) 697-2081.

# Task
Copy the lines further down exactly.

# Data
=====
Geometry, computed (gas phase, Å, at the energy minimum):

35
C13H19FO2
O 0.33 1.62 -4.01
C -2.11 0.47 -1.09
C 1.21 0.39 -0.52
H -0.04 -0.10 -2.93
H -0.53 1.98 -3.76
O -1.37 -2.60 2.53
C -1.15 -1.96 1.31
C 0.80 -0.61 2.25
C 0.92 1.36 -1.66
H -0.14 -1.21 -1.02
C 1.72 1.13 0.72
H -3.37 0.84 -2.94
H 1.02 -1.30 3.07
C -1.33 0.17 0.10
H 1.64 0.24 -3.35
H 2.83 -0.51 1.54
H 0.95 -2.21 0.84
H 2.60 1.72 0.44
H -1.16 1.10 0.65
C -2.78 0.66 -2.08
H 0.03 1.96 -1.41
H -3.07 -1.05 0.71
C -2.08 -0.76 1.07
H 2.02 -0.27 -0.84
H 0.96 1.86 1.05
H 1.75 2.07 -1.75
H 0.05 0.09 2.62
H -1.36 -2.69 0.53
H -1.51 -1.92 3.20
C 0.71 0.69 -3.00
H 2.42 0.73 2.72
C 0.03 -0.53 -0.18
C 2.04 0.18 1.86
F -2.29 -0.11 2.29
C 0.26 -1.40 1.07

Structure: C#C[C@H]1[C@H](F)[C@H](O)[C@@H]2CCC[C@H](CCO)[C@H]12
=====

# Answer
Geometry, computed (gas phase, Å, at the energy minimum):

35
C13H19FO2
O 0.33 1.62 -4.01
C -2.11 0.47 -1.09
C 1.21 0.39 -0.52
H -0.04 -0.10 -2.93
H -0.53 1.98 -3.76
O -1.37 -2.60 2.53
C -1.15 -1.96 1.31
C 0.80 -0.61 2.25
C 0.92 1.36 -1.66
H -0.14 -1.21 -1.02
C 1.72 1.13 0.72
H -3.37 0.84 -2.94
H 1.02 -1.30 3.07
C -1.33 0.17 0.10
H 1.64 0.24 -3.35
H 2.83 -0.51 1.54
H 0.95 -2.21 0.84
H 2.60 1.72 0.44
H -1.16 1.10 0.65
C -2.78 0.66 -2.08
H 0.03 1.96 -1.41
H -3.07 -1.05 0.71
C -2.08 -0.76 1.07
H 2.02 -0.27 -0.84
H 0.96 1.86 1.05
H 1.75 2.07 -1.75
H 0.05 0.09 2.62
H -1.36 -2.69 0.53
H -1.51 -1.92 3.20
C 0.71 0.69 -3.00
H 2.42 0.73 2.72
C 0.03 -0.53 -0.18
C 2.04 0.18 1.86
F -2.29 -0.11 2.29
C 0.26 -1.40 1.07

Structure: C#C[C@H]1[C@H](F)[C@H](O)[C@@H]2CCC[C@H](CCO)[C@H]12